How many lines further down contain "per"?

/*
## Relaxed crystal structures (calculated, ±0.05 eV per atom)

CdCu2GeSe4
Space group I-42m (No. 121), 16 atoms in the conventional cell
Cell: a = 5.730 Å, c = 11.034 Å
Cd ×2 at 0.0000 0.0000 0.0000
Cu ×4 at 0.0000 0.5000 0.2500
Ge ×2 at 0.0000 0.0000 0.5000
Se ×8 at 0.7301 0.2699 0.1329
Volume 181.2 Å³ per formula unit, formation energy -3.76 eV per formula unit

Dy3S2Cl5
Space group Pnma (No. 62), 40 atoms in the conventional cell
Cell: a = 6.785 Å, b = 21.410 Å, c = 6.334 Å
Dy ×8 at 0.8786 0.9026 0.0458
Dy ×4 at 0.0395 0.2500 0.5461
S ×8 at 0.8302 0.1720 0.8098
Cl ×4 at 0.1808 0.2500 0.1488
Cl ×8 at 0.5342 0.6178 0.8398
Cl ×8 at 0.6713 0.5187 0.3262
Volume 230.0 Å³ per formula unit, formation energy -25.59 eV per formula unit

Ho2Sc3Si4
Space group Pnma (No. 62), 36 atoms in the conventional cell
Cell: a = 7.017 Å, b = 13.860 Å, c = 7.331 Å
Ho ×8 at 0.0097 0.9044 0.6762
Sc ×4 at 0.1615 0.2500 0.0041
Sc ×8 at 0.3292 0.3750 0.6757
Si ×4 at 0.0319 0.2500 0.6135
Si ×4 at 0.2865 0.2500 0.3700
Si ×8 at 0.1594 0.4612 0.9654
Volume 178.2 Å³ per formula unit, formation energy -7.96 eV per formula unit

LiHoW2
Space group P2_1/m (No. 11), 8 atoms in the conventional cell
Cell: a = 3.083 Å, b = 4.022 Å, c = 12.766 Å, β = 93.27 °
Li ×2 at 0.7617 0.7500 0.0242
Ho ×2 at 0.2811 0.7500 0.6014
W ×2 at 0.7174 0.2500 0.7699
W ×2 at 0.7800 0.2500 0.1795
Volume 79.0 Å³ per formula unit, formation energy 2.58 eV per formula unit

* * *

# Crystal structures (computed, from a machine-learned potential, ±0.05 eV/atom)

### CsRe2N3
Space group C2/c (No. 15), 48 atoms in the conventional cell
Cell: a = 10.467 Å, b = 14.238 Å, c = 7.244 Å, β = 125.24 °
Cs ×4 at 0.0000 0.0359 0.2500; neighbours 8 N at 2.91–4.05 Å
Cs ×4 at 0.5000 0.0086 0.2500; neighbours 10 N at 3.08–3.91 Å
Re ×8 at 0.8450 0.2898 0.8956; neighbours 5 N at 1.91–2.74 Å, 1 Re at 2.63 Å
Re ×8 at 0.6258 0.2798 0.4582; neighbours 3 N at 1.93–2.75 Å, 3 Re at 2.46–2.63 Å
N ×8 at 0.8253 0.2986 0.1590; neighbours 1 N at 1.35 Å, 3 Re at 2.03–2.75 Å, 3 Cs at 3.37–4.05 Å
N ×8 at 0.2816 0.3824 0.8300; neighbours 2 Re at 1.91 Å, 4 Cs at 2.91–3.91 Å
N ×8 at 0.4295 0.1943 0.8857; neighbours 1 N at 1.35 Å, 3 Re at 1.95–2.74 Å, 2 Cs at 3.27–3.50 Å
Volume 110.2 Å³ per formula unit, formation energy 0.404 eV/atom

### Cs3Re2N5
Space group Cc (No. 9), 80 atoms in the conventional cell
Cell: a = 18.258 Å, b = 9.739 Å, c = 13.064 Å, β = 128.09 °
Cs ×4 at 0.8307 0.3179 0.7277; neighbours 8 N at 3.09–4.05 Å
Cs ×4 at 0.9522 0.3186 0.2557; neighbours 8 N at 2.91–4.10 Å
Cs ×4 at 0.1382 0.0893 0.6496; neighbours 9 N at 3.04–4.05 Å
Cs ×4 at 0.6352 0.0906 0.3392; neighbours 8 N at 3.03–4.08 Å
Cs ×4 at 0.3817 0.5783 0.9874; neighbours 10 N at 3.21–3.96 Å
Cs ×4 at 0.8997 0.3634 0.4869; neighbours 4 N at 2.89–2.94 Å
Re ×4 at 0.7006 0.6653 0.4244; neighbours 4 N at 1.74–1.96 Å
Re ×4 at 0.0943 0.7073 0.5983; neighbours 4 N at 1.74–1.95 Å
Re ×4 at 0.7626 0.9343 0.6681; neighbours 4 N at 1.74–1.94 Å
Re ×4 at 0.0042 0.9403 0.3129; neighbours 4 N at 1.75–1.94 Å
N ×4 at 0.7846 0.5381 0.5140; neighbours 1 Re at 1.74 Å, 5 Cs at 2.89–4.05 Å
N ×4 at 0.0053 0.6194 0.5843; neighbours 1 Re at 1.74 Å, 5 Cs at 2.92–3.73 Å
N ×4 at 0.2682 0.3338 0.7827; neighbours 1 Re at 1.74 Å, 5 Cs at 2.94–3.88 Å
N ×4 at 0.5008 0.3354 0.2011; neighbours 1 Re at 1.75 Å, 5 Cs at 2.93–3.65 Å
N ×4 at 0.5818 0.5886 0.3684; neighbours 2 Re at 1.83–1.96 Å, 4 Cs at 2.91–3.98 Å
N ×4 at 0.1856 0.5840 0.6157; neighbours 2 Re at 1.84–1.95 Å, 4 Cs at 3.09–3.95 Å
*/

6